How many lines below contain "atom"?

Relaxed crystal structure (calculated, machine-learned potential, ±0.7 kcal/mol per atom)

LiNi2P3O10
Space group C2/c (No. 15), 64 atoms in the conventional cell
Cell: a = 14.158 Å, b = 8.069 Å, c = 9.045 Å, β = 125.71 °
Li ×4 at 0.0000 0.4093 0.2500; neighbours 4 O at 1.96–1.99 Å
Ni ×8 at 0.2348 0.4963 0.0518; neighbours 4 O at 1.92–1.97 Å
P ×8 at 0.1280 0.6973 0.1900; neighbours 4 O at 1.50–1.62 Å
P ×4 at 0.0000 0.9282 0.2500; neighbours 4 O at 1.49–1.59 Å
O ×8 at 0.8917 0.0256 0.1261; neighbours 1 P at 1.49 Å, 1 Ni at 1.92 Å
O ×8 at 0.2649 0.3035 0.1997; neighbours 1 P at 1.50 Å, 1 Ni at 1.93 Å
O ×8 at 0.1079 0.6343 0.0161; neighbours 1 P at 1.51 Å, 1 Ni at 1.97 Å, 1 Li at 1.99 Å
O ×8 at 0.1252 0.5553 0.2973; neighbours 1 P at 1.52 Å, 1 Ni at 1.93 Å, 1 Li at 1.96 Å
O ×8 at 0.0155 0.8096 0.1254; neighbours 2 P at 1.59–1.62 Å
Volume 209.7 Å³ per formula unit, formation energy -807 kcal/mol

2